I’m thinking about possibly looking for a flatbed operating company anywhere in the country really, but ideally it would be around Birmingham, but I would also consider Avonmouth area and South - East, as I would be willing to move anywhere for the right opportunity.
It would be good if such a company operated a variety of trailers I could pull, curtainsiders, fridges, containers…, but flatbed is what I’m especially interested in.
Would anyone be willing to throw some names in, where I could enquire about flatbed jobs?
Swains in woodville, Derbyshire are about 25 miles north of Birmingham,pull a variety of trailers but mostly pull construction materials on flatbeds, seem to be looking for drivers regularly, pay is pretty good too I’m told. They have a web page and online application process.
Intake transport from sheffield/scunthorpe do a lot of steel haulage on flatbeds all over the u.k not sure if where they are based would be suitable for you,as previous post mentioned R SWAIN also do a lot of flatbed work as do A.R.R CRAIB at aberdeen,■■■■■■■■■■■ and eaglescliffe.
Richard Long do agricultural machinery and combines.All over the Uk and Europe in left hand drive Dutch plated trucks.
And Plantspeed.Milatary movements.
Kings at Avonmouth.
Thank you gents for your replies.
These are the types of companies I was thinking about.
If you know any other ones no matter what part of the country I would be interested to know what they are and where.
As I said earlier I would be willing to relocate for the right job, so it could be anywhere.
I think I’ve read something recently about that Richard Long co., people didn’t have much positive to say about it, if I recall correctly.
If you know anything about them, pm me, which one to avoid, or what to be aware of.
Yes, clearly I didn’t know the right terminology and confused low loader with a flat bed.
The reason I was looking for low loader companies was that I thought that’s much more specialised type of job, might not be easy especially considering that you need to work outside in various weather conditions for hours sometimes, but I thought it could more interesting than regular box work, especially that you transport various machinery around the country.
I typed Richard Long in the search box, and dear, oh dear…, lol, would actually prefer to do regular curtainsider and fridge jobs than have anything to do with that company there.
I’ve adjusted the header, so it should be clearer now for everyone.
In-Transit… at Baginton just south of Coventry, my mate just started here, they’ve put him on bricks, flatbed no crane, but can’t get low loader drivers, pay is not the best mind, but you get a newish truck. try em it might suit.
Astons in Bilston run a fleet of eight wheeler tippers and low loaders, two trailers are curtainsider low loaders. The artic units are generally good with their own experienced mechanics on site to maintain them. The work is mainly scissor lifts and cherry pickets, so you would need IPAF, they may well pay for it for you with usual sliding scale of paying back a percentage of the cost if you leave within two years. Also some telehandlers and forklifts and other bits of kit. PM me for more details about the company if you are interested. I am a not particularly disgruntled ex employee. It is a company you need to go into with your eyes open, and a bit of a thick skin doesn’t go amiss. The money can be good if you put the hours in.
Unrelated to the page above, calculated results:
~~~
Computed heats of reaction (isolated molecules, 298.15 K, ±4 kJ/mol):

reaction: heat of reaction (kJ/mol), ΔG (kJ/mol), log10 K
- CC(C)(C)c1c(Cl)cc(C#N)cc1C(F)(F)F + Cl (hydrogen chloride) → CC(C)(C)c1ccc(C#N)cc1C(F)(F)F + ClCl (chlorine): 76, 73, -12.7

-----

## Reaction energies (computed, isolated molecules, 298.15 K, ±0.6 kcal/mol)

reaction: ΔH (kcal/mol)
- O=C(OCCO)C(O)F + ClCl (chlorine) = O=C(OC(Cl)CO)C(O)F + Cl (hydrogen chloride): -28.9
- O=C(OCCO)C(O)F + O (water) = O=C(O)C(O)F + OCCO (ethylene glycol): 4.4
~~~
Back to the page.
Denby transport at lincoln do a lot of flat/low lowder work,also rth lubbers at cramlington and mdf transport great yarmouth do a lot of oil &gas industry related transport with flats &low loaders, other uk companies that do flatbed work include rowlands transport shropshire, prestons of potto,j r adams newcastle,john dickinson darlington, s.d.cooper and truswell haulage.
Thanks a lot guys for all your replies and names you’ve supplied.
Some of them look like seriously specialised companies that probably require a lot of experience before they even take a look at you.
None has any vacancies listed on their web page except RL, but I wouldn’t want to get anywhere near Richard Long after what I’ve read in here.
Thanks once again for your posts